# Given
~~~
# Crystal structures (calculated, machine-learned potential, ±5 kJ/mol per atom)

### MgPd2Bi
Space group Cm (No. 8), 8 atoms in the conventional cell
Cell: a = 9.480 Å, b = 3.529 Å, c = 4.486 Å, β = 107.39 °
Mg ×2; neighbours 7 Pd at 2.75–2.90 Å, 4 Bi at 3.07–3.10 Å
Bi ×2; neighbours 7 Pd at 2.78–2.86 Å, 4 Mg at 3.07–3.10 Å, 2 Bi at 3.53 Å
Pd ×2; neighbours 3 Mg at 2.75–2.78 Å, 4 Bi at 2.85–2.86 Å, 4 Pd at 3.02–3.17 Å
Pd ×2; neighbours 3 Bi at 2.78–2.79 Å, 4 Mg at 2.81–2.90 Å, 4 Pd at 3.02–3.17 Å
Volume 71.6 Å³ per formula unit, formation energy −177 kJ/mol

### Mg6BiSb
Space group Cmmm (No. 65), 16 atoms in the conventional cell
Cell: a = 9.030 Å, b = 9.052 Å, c = 4.514 Å
Mg ×4; neighbours 8 Mg at 3.19 Å, 2 Sb at 3.20 Å, 2 Bi at 3.20 Å
Mg ×4; neighbours 8 Mg at 3.15–3.24 Å, 2 Sb at 3.17 Å, 2 Bi at 3.22 Å
Mg ×4; neighbours 8 Mg at 3.15–3.24 Å, 2 Sb at 3.17 Å, 2 Bi at 3.21 Å
Bi ×2; neighbours 12 Mg at 3.20–3.22 Å
Sb ×2; neighbours 12 Mg at 3.17–3.20 Å
Volume 184.5 Å³ per formula unit, formation energy −127 kJ/mol


## Relaxed crystal structures (calculated, ±3 kJ/mol per atom)

### Na2PtCl6O6
Space group P1 (No. 1), 15 atoms in the conventional cell
Cell: a = 6.582 Å, b = 6.611 Å, c = 8.757 Å, α = 91.31 °, β = 93.50 °, γ = 119.82 °
Na ×1 at 0.3386 0.6703 0.0518; neighbours 6 Cl at 2.75–2.82 Å
Na ×1 at 0.6615 0.3295 0.9485; neighbours 6 Cl at 2.75–2.82 Å
Pt ×1 at 0.0001 0.9999 0.0001; neighbours 6 Cl at 2.32 Å
Cl ×1 at 0.3294 0.0631 0.1529; neighbours 1 Pt at 2.32 Å, 2 Na at 2.75–2.81 Å
Cl ×1 at 0.6708 0.9368 0.8474; neighbours 1 Pt at 2.32 Å, 2 Na at 2.75–2.81 Å
Cl ×1 at 0.9711 0.2720 0.1554; neighbours 1 Pt at 2.32 Å, 2 Na at 2.77–2.82 Å
Cl ×1 at 0.0291 0.7278 0.8447; neighbours 1 Pt at 2.32 Å, 2 Na at 2.77–2.82 Å
Cl ×1 at 0.2388 0.2936 0.8468; neighbours 1 Pt at 2.32 Å, 2 Na at 2.76–2.81 Å
Cl ×1 at 0.7615 0.7062 0.1534; neighbours 1 Pt at 2.32 Å, 2 Na at 2.76–2.81 Å
O ×1 at 0.9064 0.0009 0.5083; neighbours 1 O at 1.21 Å
O ×1 at 0.0866 0.0002 0.4914; neighbours 1 O at 1.21 Å
O ×1 at 0.7155 0.4206 0.4742; neighbours 1 O at 1.21 Å
O ×1 at 0.2988 0.5780 0.5252; neighbours 1 O at 1.21 Å
O ×1 at 0.3541 0.7145 0.4255; neighbours 1 O at 1.21 Å
O ×1 at 0.6376 0.2866 0.5744; neighbours 1 O at 1.21 Å
Volume 329.3 Å³ per formula unit, formation energy -1128 kJ/mol

### Na2PtCl6O6
Space group P-1 (No. 2), 15 atoms in the conventional cell
Cell: a = 6.866 Å, b = 6.891 Å, c = 7.375 Å, α = 80.53 °, β = 88.19 °, γ = 68.59 °
Na ×2 at 0.6537 0.6542 0.0088; neighbours 2 O at 2.29 Å, 6 Cl at 2.82–3.41 Å
Pt ×1 at 0.0000 0.0000 0.0000; neighbours 6 Cl at 2.31–2.36 Å
Cl ×2 at 0.8038 0.1503 0.2435; neighbours 1 O at 1.58 Å, 1 Pt at 2.36 Å, 2 Na at 3.41 Å
Cl ×2 at 0.0203 0.6721 0.1544; neighbours 1 Pt at 2.31 Å, 2 Na at 2.82–2.93 Å
Cl ×2 at 0.6998 0.0353 0.8416; neighbours 1 Pt at 2.32 Å, 2 Na at 2.83–2.92 Å
O ×2 at 0.6115 0.3567 0.1647; neighbours 1 Cl at 1.58 Å, 2 Na at 2.29 Å
O ×2 at 0.3157 0.2567 0.4713; neighbours 1 O at 1.21 Å
O ×2 at 0.6672 0.6012 0.4625; neighbours 1 O at 1.21 Å
Volume 320.3 Å³ per formula unit, formation energy -917 kJ/mol

### Na21ZnS10Cl3O40
Space group Cc (No. 9), 300 atoms in the conventional cell
Cell: a = 15.786 Å, b = 22.378 Å, c = 13.650 Å, β = 125.22 °
Na: neighbours 5 to 7 O at 2.23–3.00 Å, 0 to 1 Cl at 2.66–2.80 Å
Zn: neighbours 4 O at 1.95–1.98 Å
S: neighbours 4 O at 1.46–1.52 Å
Cl: neighbours 6 Na at 2.66–2.80 Å
O: neighbours 1 S at 1.46–1.52 Å, 1 to 4 Na at 2.23–3.00 Å, 0 to 1 Zn at 1.95–1.98 Å
~~~

# Exercise
How many lines before this contain "Space"?

# Solution
5